In this article George Dixon outlines the pros and cons of multi-skilling contact centre advisors, and sets out some key recommendations to help businesses decide.

The question of whether or not to cross-train your agents, and to what extent, has been around since the rise of the very first contact centres more than half a century ago.
It’s a complex conundrum, with a number of factors to consider, depending on the nature of your business.
Read on for the pros, the cons, and our key recommendations on this contentious subject.
Make Sure That Agents Are Trained in the Basics – No Matter What
First things first: regardless of the size of your company, it goes without saying that each operative should be trained in every facet of their own service band.
This is to say that an inbound call handler, for example, should be capable of dealing with every type of customer service query, from deliveries to returns and general product advice.
There should never be a need for an agent in one band to transfer the call to another in the same one; if that call contains various query types, the operative should be capable of resolving them all.
Transferring calls means more hold time, which will only serve to further dampen the customer’s experience – it comes across as inconvenient and unnecessary (which it is, given that training an agent in all areas of customer service usually takes little more time and effort than training them only in some).
Regardless of the size of your company, it goes without saying that each operative should be trained in every facet of their own service band.
The situation is similar for outbound agents, who should be trained to deal with most, if not all, complications known to arise in the course of processing orders – declined card payments, for example, or arranging deliveries to obscure new addresses.
Having semi-skilled operatives is particularly hazardous in this scenario, since there’s a risk that the customer will lose patience with any less efficient agents they encounter, and cancel the order completely.
Ensuring an advanced level of training is not only good for the overall customer experience, it also helps to raise workforce morale, since an agent with a more developed skills base is likely to feel more valued as an employee, have a less monotonous working day, and feel more optimistic about their future career prospects, whether at your company or elsewhere.
Once your agents are capable of resolving the vast majority of calls within their own department, the question then becomes whether to train your staff trans-departmentally, so that inbound agents can also process orders, for example, or sales agents are able to handle any spontaneous queries the customer may bring up while they’re on the phone.
In a perfect world, of course, the answer would always be yes; clearly, having a more knowledgeable staff base can only lead to an easier and less cumbersome experience for your customers.
In reality, however, there are several issues which need to be taken into account before making a decision.
To discover the benefits and pitfalls of multi-skilling in the contact centre, read our article: How to Introduce Multi-Skilling Into the Contact Centre
Analyse Your Operations
The first of these to consider is the actual customer demand for upskilled operatives, since there’s a possibility that the need for them is too small to warrant the time and money required to put them in place.
To find out if this applies to you, have your Quality Assurance team run a widescale analysis on your recent call trends.
- How many outbound/sales calls did the customer interrupt to follow up on an outstanding query?
- How many orders were delayed or cancelled as a result of the ensuing frustration?
- How much time was wasted convincing callers to contact your customer services about the issue, or keeping them on hold whilst the agent scrambled to get advice from a manager or someone else in the know?
- And, most importantly, how many customers have been dissatisfied with the level of service given, feeling that the call handler was inexperienced or incompetent?
In most cases, you’ll find that making the investment will yield dividends in the long term, but this does depend on the complexity of your business; if yours is a fairly linear service where the type of complaint doesn’t vary greatly, the process of multi-skilling your staff will be far less pricey than doing so for a larger, more diverse operation.
In the end, unfortunately, your choice here will have to come down to costs and figures – everyone wants an expert staff base, but it’s no good training them up to a perfect standard if the cost will render your company unable to survive into next year.
## Relaxed crystal structures (calculated, from a machine-learned potential, ±0.03 eV per atom)

Rb2LiVP2O8
Space group P2_12_12_1 (No. 19), 56 atoms in the conventional cell
Cell: a = 7.290 Å, b = 10.032 Å, c = 11.674 Å
Rb ×4 at 0.2726 0.3137 0.0974
Rb ×4 at 0.1672 0.9335 0.9132
Li ×4 at 0.0654 0.6604 0.0371
V ×4 at 0.2258 0.2187 0.7020
P ×4 at 0.0885 0.4857 0.8426
P ×4 at 0.0195 0.5415 0.3014
O ×4 at 0.1100 0.9325 0.2403
O ×4 at 0.9722 0.6027 0.4145
O ×4 at 0.9495 0.9911 0.5316
O ×4 at 0.0788 0.3422 0.7976
O ×4 at 0.0505 0.6434 0.2057
O ×4 at 0.0241 0.0804 0.7301
O ×4 at 0.1908 0.2514 0.5553
O ×4 at 0.2919 0.5388 0.8165
Volume 213.5 Å³ per formula unit, formation energy -35.24 eV per formula unit

FeTa2N6F12
Space group P1 (No. 1), 21 atoms in the conventional cell
Cell: a = 6.378 Å, b = 6.610 Å, c = 8.192 Å, α = 73.45 °, β = 87.91 °, γ = 80.16 °
Ta ×1 at 0.7682 0.4984 0.7310
Ta ×1 at 0.2394 0.5072 0.2478
Fe ×1 at 0.4152 0.7887 0.9038
N ×1 at 0.3877 0.0102 0.9288
N ×1 at 0.7444 0.0833 0.3525
N ×1 at 0.7482 0.0153 0.2347
N ×1 at 0.1810 0.9938 0.5321
N ×1 at 0.7528 0.9457 0.1167
N ×1 at 0.2630 0.9122 0.6541
F ×1 at 0.8743 0.3639 0.9528
F ×1 at 0.4766 0.5101 0.8276
F ×1 at 0.7080 0.7697 0.8017
F ×1 at 0.6361 0.6622 0.5231
F ×1 at 0.0342 0.5530 0.6504
F ×1 at 0.7654 0.2390 0.6891
F ×1 at 0.1554 0.6734 0.0044
F ×1 at 0.5098 0.5911 0.1339
F ×1 at 0.3040 0.2641 0.1696
F ×1 at 0.3715 0.3722 0.4561
F ×1 at 0.9643 0.4680 0.3048
F ×1 at 0.2003 0.7783 0.2852
Volume 326.2 Å³ per formula unit, formation energy -38.55 eV per formula unit

* * *

# Crystal structures (calculated, from a machine-learned potential, ±3 kJ/mol per atom)

### Li4V3P8O29
Space group P1 (No. 1), 88 atoms in the conventional cell
Cell: a = 9.503 Å, b = 9.588 Å, c = 14.328 Å, α = 89.58 °, β = 88.32 °, γ = 60.37 °
Li: neighbours 3 to 4 O at 1.81–2.39 Å
V: neighbours 6 O at 1.72–2.03 Å
P: neighbours 4 O at 1.46–1.64 Å
O: neighbours 1 to 2 P at 1.46–1.64 Å, 0 to 2 Li at 1.81–2.39 Å, 0 to 1 V at 1.72–2.03 Å
Volume 567.2 Å³ per formula unit, formation energy -10284 kJ/mol

---

### Li7V3P8O29
Space group P1 (No. 1), 94 atoms in the conventional cell
Cell: a = 9.608 Å, b = 9.657 Å, c = 13.632 Å, α = 90.57 °, β = 90.59 °, γ = 119.75 °
Li: neighbours 3 to 4 O at 1.81–2.49 Å
V: neighbours 6 O at 1.79–2.07 Å
P: neighbours 4 O at 1.47–1.60 Å
O: neighbours 1 to 2 P at 1.47–1.60 Å, 0 to 2 Li at 1.81–2.49 Å, 0 to 1 V at 1.79–2.07 Å
Volume 549.0 Å³ per formula unit, formation energy -11681 kJ/mol

---

### Li4V3P8O29
Space group Cc (No. 9), 176 atoms in the conventional cell
Cell: a = 16.370 Å, b = 9.617 Å, c = 14.076 Å, β = 92.75 °
Li ×4; neighbours 4 O at 1.86–2.01 Å
Li ×4; neighbours 4 O at 1.93–2.22 Å
Li ×4; neighbours 4 O at 1.92–2.13 Å
Li ×4; neighbours 4 O at 1.92–2.27 Å
V ×4; neighbours 6 O at 1.76–1.99 Å
V ×4; neighbours 6 O at 1.81–1.89 Å
V ×4; neighbours 6 O at 1.74–2.09 Å
P ×4; neighbours 4 O at 1.48–1.58 Å
P ×4; neighbours 4 O at 1.47–1.60 Å
P ×4; neighbours 4 O at 1.47–1.57 Å
P ×4; neighbours 4 O at 1.47–1.59 Å
P ×4; neighbours 4 O at 1.49–1.60 Å
P ×4; neighbours 4 O at 1.46–1.61 Å
P ×4; neighbours 4 O at 1.46–1.62 Å
P ×4; neighbours 4 O at 1.47–1.60 Å
O ×4; neighbours 1 P at 1.46 Å, 1 Li at 1.92 Å
O ×4; neighbours 1 P at 1.52 Å, 1 V at 1.89 Å
O ×4; neighbours 1 P at 1.56 Å, 1 V at 1.83 Å
O ×4; neighbours 1 P at 1.57 Å, 1 V at 1.81 Å
O ×4; neighbours 1 P at 1.56 Å, 1 V at 1.82 Å
O ×4; neighbours 1 P at 1.47 Å, 2 Li at 1.93–2.27 Å
O ×4; neighbours 1 P at 1.55 Å, 1 V at 1.80 Å
The piece goes on here.
Know Where to Begin – and Who to Begin With
Assuming that it is feasible to proceed, the next thing to do is to examine your staff turnover rate. If found to be below par, it would be wise to investigate the reasons for this.
Look into everything from their pay rate, relative to your competitors, to the perks of the job and the user-friendliness of your software systems.
Until the turnover rate has improved, it would be inadvisable to invest in widespread cross-training, since there’s a high likelihood that your staff won’t be hanging around long enough to make proper use of it.
Instead, try to identify some of your most dedicated and experienced employees – those you’re confident are in it for the long haul – and concentrate your upskilling efforts only on them. You can then facilitate the process by using the agents’ natural strengths as a starting point for the cross-training.
For example, you may wish to train your computer-savvy employees in back office first of all, or those with great English skills in more correspondence-based duties, such as webchat and email communications.
Once your overall staff retention begins to improve, these agents can then be asked to help with training up the rest of the workforce
Read our article How to Calculate Attrition Rate – The Formula to discover how to measure and calculate attrition rates in the contact centre.
Analyse Your Complaint Type Channels and Ratios, and How They Change Over Time
If your contact centre already has a good staff turnover rate (kudos to you), it is likely that both your customers and your profit margins will benefit significantly from multi-skilling your agents.
The next question to consider, then, is where to begin?
Through forecasting, planning and detailed analysis of the ratio of your most common complaint types, it will quickly become obvious which areas to prioritize in the training-up process.
For example, if you are a retailer of small electrical items, and your prevalent query type concerns the delivery service rather than the actual quality and longevity of your goods, it would make sense to concentrate your training in areas such as tracking and courier communications, before moving on to less “popular” query types, like product advice and returns.

This way, you can address any backlog in unresolved complaints and, at the same time, ensure a reduction in overall call times.
As well as proper prioritization, it is likely that your company would benefit from a dynamic approach to internal training, rather than a blanket, one-size-fits-all policy.
This is a particularly prudent tactic if the challenges your business faces differ greatly depending on the time of the year.
For instance, let’s say that the vast majority of your annual orders are processed in the run-up to Christmas.
It would make sense to expect a surge in tracking requests around mid-December, as anxious customers get in touch to chase up on their deliveries. Then, in January, there may be a sharp rise in returns requests, as those inevitable unwanted/unsuitable gifts are reported.
In this scenario, it would be wise to ensure that all outbound agents are trained, at least to some degree, in tracking and returns, so that any queries that arise can be swiftly dealt with while the customer is on the line, rather than having them make contact with Customer Services.
Each time an outbound agent successfully achieves this, a call to your inbound team is most likely prevented – hence freeing up another agent to make an outbound/sales call and process another of those all-important outstanding orders.
Through forecasting, planning and detailed analysis of the ratio of your most common complaint types, it will quickly become obvious which areas to prioritize in the training-up process.
Similarly, if your business is more susceptible than most to the knock-on effects of political decisions, it is always wise to keep a close eye on current affairs. This way, you’ll be in a good position to react to them when necessary.
Let’s say, for example, that you are a supplier of garden-based products; with a clear summer forecast, you’ve just sold a record number of hosepipes: all good news, until it’s reported that they are soon to be banned due to an extended heatwave.
In anticipation of this, it would be wise to ensure that your agents are equipped to deal with returns, and told to expect a surge in queries.
As well as complaint type ratios, it is important to be aware of the changing means by which your customers are contacting you; if the customer preference is trending towards webchat rather than traditional phone calls, for example, then it is worth adapting your multi-skilling efforts accordingly.
This way, your workforce will stay prepared for dealing with evolving customer inclinations, over time.
For more information on complaints handling in the contact centre, read our article: 21 Ways to Improve Complaints Handling in Your Contact Centre
Know How Many Staff to Train, and to What Extent
As Steve Jobs is purported to have said, “Do not try to do everything. Do one thing well”- and this is a good rule of thumb to follow.
Depending on your specific business needs, it is rarely necessary to upskill all employees to an immaculate level.

In fact, doing so can actually backfire, since there’s a risk of your operatives becoming overstretched – adequate at many things, but expert at none.
However, all permanent staff should be trained to handle most queries a customer is likely to raise, at least to the extent of minimizing the chances of a further call-in.
This does not necessarily mean resolving the query entirely; it could just require having the ability to take thorough audit log notes and know exactly which team to assign the query to.
Of course, the more in-depth back-office training you can afford your staff, the better, since this will shorten complaint resolution times even further, leading to an improvement in overall customer satisfaction levels.
The Bottom Line
Ultimately, the benefits of cross-training your staff rather than keeping them single-skilled tend to greatly outweigh the negatives.
In fact, multi-skilling can be crucial to the survival of a business, since it generally improves the customer experience and helps maximize staff flexibility – allowing them to be mobilized quickly in the face of changing conditions.
However, good forecasting, particularly of training costs, is extremely important, as is having an intricate knowledge of your staff’s individual and collective strengths and weaknesses. Because multi-skilling your agents badly and/or with poor planning can be worse than not multi-skilling them at all.
Has multi-skilling been an effective policy for your contact centre, or do more linear agent duties work for you?
Thanks to George Dixon for this helpful article. If you want to discover more great insights from George, read these articles next:
- 10 Customer Service Behaviours Every Contact Centre Agent Should Have
- 7 Key Ideas for Winning Customer Loyalty
- The Five Cs of Customer Service
- 12 Ideas to Keep Agents Engaged During Meetings and Training Sessions
Author: George Dixon
Published On: 7th Sep 2022 - Last modified: 9th Aug 2024
Read more about - Call Centre Management, Agent Performance, Editor's Picks, Employee Engagement, Empowering Agents, George Dixon, Multi-Skilling, Team Management